Thursday, July 16, 2009

Thursday, July 16, 2009

Scanned Negative
Kodak Portra NC 35 ISO400
Kodak Tri-X 35 ISO400
I love this photograph. I found this little guy on the beach the other morning. The light was perfect; adding a familiar yet nauseating aesthetic. I can't quite mention what it reminds me of though, maybe oatmeal? I don’t know. Whatever it is, the sand almost hypnotizes the eye to where it distracts us from the elephant. It may require a crop, except I hate cropping; it hides our mistakes and intent from in the field. I guess I should just invest in a close up lens...

Monday, July 13, 2009

Monday, July 13, 2009

Scanned Negatives
Kodak Portra NC 35 ISO400
Kodak Tri-X 35 ISO400
When I saw this kid with his shorts pulled high up to his tits, I had grab my camera. I took both of Jordan among others of him right on the beach where he was playing-in front of camp. Not only were his shorts funny, but also it’s one of those things that people do without noticing. It’s peculiar how I see a lot of elder qualities evident with Jordan. It’s how he presents himself. In color, his shy smirk combined with how his hands protect his overweight chest. However opposite, the black and white represents self-importance with the company of his tattoo. All in all it’s the power of the photograph that always helps us pick this kind of stuff apart within an innocent youngster. I would have never suspected such superiority within Jordan…

Thursday, July 9, 2009

Thursday, July 9, 2009

Scanned Gelatin Silver Fiber Print
Kodak Tri-X 35 ISO400
8'' x 10''

This is just a print that I have been meaning to scan. It’s a sample of a series that I did of my Dad’s garage. It’s weird because I grew up spending half of my life in this room filled with scrap metal, tools, and chaotic plumbing supplies; never once did I consider the objects picturesque. Yet after a few months away from home, aesthetics within’ my home begin to stand it. Something about this garage made me eager to roam about with a homemade hot light (made out of a halogen lamp and aluminum foil) and blow through six rolls of film as if I were Garry Winogrand. I ended up printing well over 15 prints from the 6 rolls of film, yet this print of a basket stood out among the rest. If I were to describe the light in this one shot, I would use words like elegant, gentle, and almost romantic. Everything else that I shot seemed to appear flat, artificial, and more or less boring. I keep this photograph because it’s the first and only time I have so far gotten what I wanted from a hot light source…

Wednesday, July 8, 2009

Wednesday, July 8, 2009

Scanned Negatives
Kodak Portra NC 35 ISO400
My brother, Austin and I picked up a motion film projector the other day. It’s sick because I have a bunch of Super 8 footage and I wanted to show him how it works. He just bought a camera earlier this year and he wants to get into it. We just need to figure out how we are going to process his new footage. I developed all my stuff in Early College a few summers ago at MECA, but we would have to buy our own chemistry now. I guess we could always just hold out for the next couple of months and I could probably process for him once I’m at Mass Art. Either way, it’s super exciting to see it run through light and lens and projected on a wall, or in this case apiece of plywood…

Tuesday, July 7, 2009

Tuesday, July 7, 2009

Scanned Negatives
Kodak Portra NC 35 ISO400
On the 4th my family and I went up to the family camp on Island Pond, VT. It’s just something that we have been doing every year ever since I could remember. The weather is always unpredictable, yet sun or rain, we always boil lobsters, go fishing, and eat cake (usually for my mamère birthday). We were only there for the day so it would have been impossible to shoot anything more than a role without being able to really socialize. This was probably the only time out of the whole year that I get to see most of these people, so I really had to put my camera at ease and replace it with a cold beer instead. However, I was really happy with some of the minor stuff that I got and I am wicked anxious to try and get back up to camp. I would love to shoot some 120 film there!

Next comes a table of results. The text continues afterwards.
'''
Relaxed molecules, computed positions (Å). Atoms in no particular order

atom	x (Å)	y (Å)	z (Å)
H1	-3.445	-0.799	2.701
O2	-0.347	-0.020	0.261
H3	0.581	1.535	1.276
H4	-0.358	1.838	-2.129
H5	-1.328	-3.152	0.652
H6	0.298	3.241	-1.288
C7	3.265	2.149	-0.436
C8	-2.302	-1.240	0.904
H9	-1.365	0.359	2.010
H10	-1.311	-2.143	-0.797
H11	-2.798	-2.965	-0.307
H12	3.939	1.504	0.132
H13	-2.884	-0.552	0.286
H14	3.806	2.499	-1.316
C15	2.130	-0.267	-1.952
H16	3.036	3.020	0.180
H17	-2.575	-2.334	2.750
C18	0.563	2.363	-1.879
H19	2.628	0.012	-2.883
H20	1.483	0.021	1.240
H21	1.225	-0.819	-2.203
H22	1.020	2.710	-2.806
C23	-1.073	-0.489	1.377
C24	0.833	0.674	0.638
Si25	1.710	1.237	-0.933
H26	-0.438	-1.152	1.981
H27	-4.038	-2.184	1.783
H28	2.794	-0.941	-1.408
C29	-3.140	-1.659	2.105
C30	-1.911	-2.445	0.058

SMILES: CC(C)COC[Si](C)(C)C

atom	x (Å)	y (Å)	z (Å)
O1	-0.429	-0.338	-2.744
H2	-0.308	-2.089	2.873
H3	2.213	0.138	-1.791
H4	1.226	1.618	-1.623
F5	1.130	-0.981	2.018
H6	-2.122	-0.151	-0.528
H7	1.719	0.690	-0.166
C8	-0.840	0.629	1.032
S9	0.006	-0.382	-1.384
H10	-1.389	1.450	-0.867
O11	-0.423	1.667	1.479
C12	-0.160	-1.214	2.257
C13	1.437	0.635	-1.213
C14	-1.234	0.472	-0.419
O15	0.264	-1.637	-0.744
N16	-1.089	-0.506	1.819

SMILES: CS(=O)(=O)CC(=O)/N=C\F
'''

Tuesday, July 7, 2009

Scanned Negatives
Kodak Portra NC 35 ISO400

Some of my film finally made it to the developer! I have begun carrying my camera with me everywhere, preferably one of my 35mm’s. It’s just a habitual routine that I want to get used to. So of course it would make sense that I have a shit ton of photographs from work since the lake is where I spend most of my time these days. It’s cool because I LOVE my job. It’s the best summer job I have had yet. I wake up super early and get there before anyone else so that I can rake the beach, mow the lawn, pick up sea weed, blah blahh… Yet my favorite part is that I get to sit in a beach chair the majority of the time and just read, sell day passes, and meet new people. I guess the worst part is how I need to keep my shirt on consequently giving me that uneven tan…but thats being picky. When it comes to working at Lake Iroquois, I am anything but that! It's safe to say that I know how lucky I am to have this job after working at Marchslas and Shaws...